I need some help! I’m trying to create a new class for my son, who I’m trying to break into tabletop RPGs and away from the console games, and thought he might like it more if he could play a pokémon master in a fantasy world. Plus, it just seemed like an awesome thing to make.
I can’t figure out how to make the ‘Monster Catcher’s monsters to act properly. They’re not a ranger’s animal companion – the monster catcher doesn’t do anything but suggest actions while the monsters go out and do them, they don’t ‘work together’ at all, for the most part. I don’t want to make the mechanics with this too difficult but I do want it to reflect the fact that the monster catcher isn’t doing anything but telling the monster what to do.
The current plan is to give each monster a set of stats like a ranger’s animal companion – maybe rename them to be more thematic for the class – and a loyalty score as well. When you try to get your monster to perform an action for you, roll + loyalty. But then you’re ignoring the monster’s stats completely.
I could have the roll be cha + associated stat, but anyone looking at the class will give their monster catcher a high charisma, and almost never fail rolls – at least, have a much better chance not to.
Loyalty + monster stat? Then I’m not bringing in the monster catcher’s skill at all, and it’s all on the monster.
Anyone have any advice?
Why not stat out monsters as extra characters? In a pokemon battle it’s mostly the pokemon that does something. The trainer-stats aren’t that important…
The article is interrupted here by a table of results:
'''
**Conformers (calculated, isolated molecules, atoms numbered as in the SMILES, hydrogens last, from a machine-learned potential, ±0.4 kJ/mol)**

**C#C[C@@H]1CC[C@@H](S(C)(=O)=O)[C@H](NC(=O)[C@H]2CCOCCCN2)C1**

conformer: shape, ΔE (kJ/mol)
- 1: C5-C6-S7-C8 71°; C6-C11-N12-C13 103°; C11-N12-C13-O14 15°; N12-C13-C15-C16 -102°; C2 on C3 equatorial; S7 on C6 equatorial; N12 on C11 equatorial; hydrogen bond N12-H···N22 2.08 Å, 0.00
- 2: C5-C6-S7-C8 70°; C6-C11-N12-C13 102°; C11-N12-C13-O14 13°; N12-C13-C15-C16 -149°; C2 on C3 equatorial; S7 on C6 equatorial; N12 on C11 equatorial; hydrogen bond N12-H···N22 2.09 Å, 10.54
- 3: C5-C6-S7-C8 71°; C6-C11-N12-C13 108°; C11-N12-C13-O14 7°; N12-C13-C15-C16 29°; C2 on C3 equatorial; S7 on C6 equatorial; N12 on C11 equatorial, 11.13
- 4: C5-C6-S7-C8 -50°; C6-C11-N12-C13 160°; C11-N12-C13-O14 8°; N12-C13-C15-C16 28°; C2 on C3 equatorial; S7 on C6 equatorial; N12 on C11 equatorial; hydrogen bond N12-H···O9 2.09 Å, 17.83
- 5: C5-C6-S7-C8 70°; C6-C11-N12-C13 106°; C11-N12-C13-O14 1°; N12-C13-C15-C16 91°; C2 on C3 equatorial; S7 on C6 equatorial; N12 on C11 equatorial, 20.28

**N#Cc1ccc(C(=S)CCCl)cc1**

- 1: C5-C6-C7-S8 150°; C6-C7-C9-C10 121°; C7-C9-C10-Cl11 -67°, 0.00
- 2: C5-C6-C7-S8 166°; C6-C7-C9-C10 90°; C7-C9-C10-Cl11 -176°, 1.76
- 3: C5-C6-C7-S8 -17°; C6-C7-C9-C10 -70°; C7-C9-C10-Cl11 178°, 2.08
- 4: C5-C6-C7-S8 148°; C6-C7-C9-C10 -58°; C7-C9-C10-Cl11 -60°, 3.02
- 5: C5-C6-C7-S8 31°; C6-C7-C9-C10 109°; C7-C9-C10-Cl11 -64°, 3.05

**O=C(O)C[C@@H]1COC(=O)[C@H]1O**

- 1: O1-C2-O3-H12 0°; O1-C2-C4-C5 6°; C2-C4-C5-C6 -65°; C8-C10-O11-H19 -27°, 0.00
- 2: O1-C2-O3-H12 0°; O1-C2-C4-C5 -2°; C2-C4-C5-C6 60°; C8-C10-O11-H19 -30°, 3.70
- 3: O1-C2-O3-H12 0°; O1-C2-C4-C5 -100°; C2-C4-C5-C6 -66°; C8-C10-O11-H19 -25°, 7.60


## Bond lengths and angles, computed (isolated molecules, atoms numbered as in the SMILES, hydrogens last)

### CS(=O)(=O)[C@H](c1nnns1)[C@H](n1ncnc1/C(F)=N/O)[N+](=O)[O-]

{"bond": "C1-S2", "length_angstrom": 1.762}
{"bond": "S2=O3", "length_angstrom": 1.429}
{"bond": "S2=O4", "length_angstrom": 1.430}
{"bond": "S2-C5", "length_angstrom": 1.828}
{"bond": "C5-C6", "length_angstrom": 1.491}
{"bond": "C6:N7", "length_angstrom": 1.312}
{"bond": "N7:N8", "length_angstrom": 1.355}
{"bond": "N8:N9", "length_angstrom": 1.278}
{"bond": "N9:S10", "length_angstrom": 1.676}
{"bond": "C5-C11", "length_angstrom": 1.523}
{"bond": "C11-N12", "length_angstrom": 1.426}
{"bond": "N12:N13", "length_angstrom": 1.353}
{"bond": "N13:C14", "length_angstrom": 1.317}
{"bond": "C14:N15", "length_angstrom": 1.359}
{"bond": "N15:C16", "length_angstrom": 1.314}
{"bond": "C16-C17", "length_angstrom": 1.460}
{"bond": "C17-F18", "length_angstrom": 1.312}
{"bond": "C17=N19", "length_angstrom": 1.272}
{"bond": "N19-O20", "length_angstrom": 1.384}
{"bond": "C11-N21", "length_angstrom": 1.534}
{"bond": "N21=O22", "length_angstrom": 1.216}
{"bond": "N21-O23", "length_angstrom": 1.214}
{"bond": "S10:C6", "length_angstrom": 1.689}
{"bond": "C16:N12", "length_angstrom": 1.356}
{"bond": "C1-H24", "length_angstrom": 1.085}
{"bond": "C1-H25", "length_angstrom": 1.088}
{"bond": "C1-H26", "length_angstrom": 1.088}
{"bond": "C5-H27", "length_angstrom": 1.091}
{"bond": "C11-H28", "length_angstrom": 1.085}
{"bond": "C14-H29", "length_angstrom": 1.075}
{"bond": "O20-H30", "length_angstrom": 0.961}

{"angle": "C1-S2-O3", "value_degrees": 108.4}
{"angle": "C1-S2-O4", "value_degrees": 109.0}
{"angle": "C1-S2-C5", "value_degrees": 105.2}
'''
Just off the top of my head: stat each ‘mon up like a normal monster, with one damaging move and two or three backup moves. From there, you can set something up like the Hirelings move, where the Trainer has a Bond with the ‘mon.
Next comes numbers from a calculation. The page continues afterwards.
+++
# Bond dissociation enthalpy by substituent, computed (isolated molecules, 298.15 K, machine-learned potential, ±2 kJ/mol)

substituent: molecule; product; bond dissociation enthalpy (kJ/mol)
- mercapto: O=C(O)CCSC(=O)CS; O=C(O)C[CH]SC(=O)CS + [H]; 405.0
- dimethylphosphino: CP(C)CC(=O)SCCC(=O)O; CP(C)CC(=O)S[CH]CC(=O)O + [H]; 406.2
- methylthio: CSCC(=O)SCCC(=O)O; CSCC(=O)S[CH]CC(=O)O + [H]; 407.0
- ethynyl: C#CCC(=O)SCCC(=O)O; C#CCC(=O)S[CH]CC(=O)O + [H]; 407.4
- carboxy: O=C(O)CCSC(=O)CC(=O)O; O=C(O)C[CH]SC(=O)CC(=O)O + [H]; 408.5
- 4-cyanophenyl: N#Cc1ccc(CC(=O)SCCC(=O)O)cc1; N#Cc1ccc(CC(=O)S[CH]CC(=O)O)cc1 + [H]; 408.9
- methoxycarbonyl: COC(=O)CC(=O)SCCC(=O)O; COC(=O)CC(=O)S[CH]CC(=O)O + [H]; 409.3

- vinyl: C=CC(O)CC; C=C[CH]CC + [OH]; 342.6
- ethynyl: C#CC(O)CC; C#C[CH]CC + [OH]; 346.8
- 4-aminophenyl: CCC(O)c1ccc(N)cc1; CC[CH]c1ccc(N)cc1 + [OH]; 351.0
- cyano: CCC(O)C#N; CC[CH]C#N + [OH]; 354.0
- methoxycarbonyl: CCC(O)C(=O)OC; CC[CH]C(=O)OC + [OH]; 378.9
- carbamoyl: CCC(O)C(N)=O; CC[CH]C(N)=O + [OH]; 384.3
- chloromethyl: CCC(O)CCl; CC[CH]CCl + [OH]; 400.0
- fluoromethyl: CCC(O)CF; CC[CH]CF + [OH]; 405.5
- cyanomethyl: CCC(O)CC#N; CC[CH]CC#N + [OH]; 406.7
- hydroxymethyl: CCC(O)CO; CC[CH]CO + [OH]; 409.1
- aminomethyl: CCC(O)CN; CC[CH]CN + [OH]; 413.4
- acetoxy: CCC(O)OC(C)=O; CC[CH]OC(C)=O + [OH]; 430.4

- ethyl: CCCC(O)(C#N)CC; CCCC([O])(C#N)CC + [H]; 447.2
- isopropenyl: C=C(C)C(O)(C#N)CCC; C=C(C)C([O])(C#N)CCC + [H]; 448.3
- H: CCCC(O)C#N; CCCC([O])C#N + [H]; 450.3
- 4-pyridyl: CCCC(O)(C#N)c1ccncc1; CCCC([O])(C#N)c1ccncc1 + [H]; 452.4
- 4-cyanophenyl: CCCC(O)(C#N)c1ccc(C#N)cc1; CCCC([O])(C#N)c1ccc(C#N)cc1 + [H]; 452.7
- propynyl: CC#CC(O)(C#N)CCC; CC#CC([O])(C#N)CCC + [H]; 457.6
- phenoxy: CCCC(O)(C#N)Oc1ccccc1; CCCC([O])(C#N)Oc1ccccc1 + [H]; 458.4
- methoxycarbonyl: CCCC(O)(C#N)C(=O)OC; CCCC([O])(C#N)C(=O)OC + [H]; 467.0
+++
When you give your pokemon a command, roll +Bond. On a 10+, the ‘mon performs the move you tell them to use. On a 7-9, they use a different move or ignore you completely.
To add what Tim Franzke has to say, why not take the Ranger as a guide and just flip it? What I mean by that is to make the Monster Catcher the equivalent of the Ranger’s animal companion. In the Pokemon games, aside from travelling in the overworld, the trainer itself was largely irrelevant, it was the monsters that shined.
To abstract it further, you could have an out of combat move that allows the Trainer to switch Pokemon for a different type for any sensed upcoming danger. “Oh, we’ve got a swath of undead coming up next, maybe having your Charmander out to burn those guys might be a good idea.”
Couldn’t you simply use the Druid’s Shapeshifter move? Instead of shapeshifting, he’s summoning creatures, he uses the same hold to give commands to his monster, which you could call “Loyalty”.
Downside : kind of OP since the monster takes the hits instead of the character himself. Upside : simplicity.
[a table of results, not part of this text]
'''
## Proton affinities (computed, gas phase, 298.15 K, ±0.5 kcal/mol)

### CC(=S)OCC#N

ion formed: atom, proton affinity (kcal/mol)
CC(=[SH+])OCC#N: S, 191.8
CC(=S)OCC#[NH+]: N, 182.0

### CC(=S)OCC(=O)O

CC(=[SH+])OCC(=O)O: S, 200.7
CC(=S)OCC(O)=[OH+]: O, 195.0
CC(=S)[OH+]CC(=O)O: O, 177.9

### CC(=S)OCC(C)(C)C

CC(=[SH+])OCC(C)(C)C: S, 207.4
CC(=S)[OH+]CC(C)(C)C: O, 182.0

### CC(=S)OCC(C)C

CC(=[SH+])OCC(C)C: S, 206.9
CC(=S)[OH+]CC(C)C: O, 181.1

* * *

Reaction enthalpies from bond strengths (calculated, isolated molecules, 298.15 K, bond dissociation enthalpies in kJ/mol, ±2 kJ/mol):

FC(F)(F)c1ccc(C2CSCS2)cc1 + F (hydrogen fluoride) → FC1CSCS1 + FC(F)(F)c1ccccc1 (trifluoromethylbenzene)
Broken: C-C in FC(F)(F)c1ccc(C2CSCS2)cc1 395, F-H in F (hydrogen fluoride) 570
Formed: C-F in FC1CSCS1 439, C-H in FC(F)(F)c1ccccc1 (trifluoromethylbenzene) 473
ΔH = 965 - 912 = 53 kJ/mol

C#CCC(C=C)CC(C)C=C + OO (hydrogen peroxide) → C=CC(C)CO + C#CCC(O)C=C
Broken: C-C in C#CCC(C=C)CC(C)C=C 320, O-O in OO (hydrogen peroxide) 210
Formed: C-O in C=CC(C)CO 401, C-O in C#CCC(O)C=C 347
ΔH = 530 - 748 = -218 kJ/mol
'''
The text goes on here.
Having your charmander out is always a good idea
David Lacerte Great point, man. I’m all about simplicity myself; if it is at all possible to reuse an existing structure, or re-fluff it, I’m all for it. It’s easier for everyone involved.
If you use the Shapeshifter move, with a specific number of monsters/Pokemon to choose from, you can abstract the trainer being out of combat, commanding the creature. I like it.
Sorcerer Blob Sure! I’m a software developr, so not reinventing the wheel is a big part of my job.
I agree about limiting the amount of creatures able to be summoned but add a move or some other means of acquiring new ones.
When you release a monster, roll +Cha. On a 10+, take 2 hold. On a 7-9, take 1 hold. You may spend holds, 1 for 1, to command the monster to make one of their monster moves.
Have another (catch’em all) move for capturing monsters and another for befriending them. Befriending them is how you make one a henchman, capturing them its how you obtain a variety to unleash at opportune times.
what do you do when you are out of hold? Youir monster is ko? You HAVE to swap?
Maybe look at the Dungeon Planet Mutant to work from? It is meant to replace the Druid and works with a fixed number of mutation moves but those can be changed when exposed to a mutagen (gamma rays, chemicals, etc)
You could easily use that as an idea for 3-4 monster balls that you can capture additional creatures, but you have to empty one.
so you would maybe need a “cheer monster up” move.
But then it would be. Unleash Monster Move Monster Move, Cheer, Monster Move Monster Move…
Treat the monsters like they are a character with a few basic moves and special things they can unlock.
Tim Franzke Released monsters are freaked out, cowed. They do what they’re commanded to and then flee or cower. Like coming out of stasis. On a miss, well, they could have just about any kind of disposition… :-)
Perhaps your cheering acts as an aid/hinder?
Treat the monsters like hirelings?
take a look at the Dungeon Planet “Mutant” playbook. It is a Sci-Fi take on the Druid and uses a set of 3 mutations that a character can use the moves associated with them. There is also a move that changes these if the character is exposed to a mutagen (eg – Gamma Rays).
This could operate as having 3 captured monsters and when given the opportunity you can trap another monster at the loss of another creature. Then you can have an advanced move to construct a new capturing device (increasing your creature capacity) and so on.
I think the big question is how you want to model the trainer/monster relationship, and who you ultimately want in charge. If you want the Trainer to be the “leader” of the relationship, then you can just treat the ‘mon as a hireling or a piece of equipment. If it’s the monster, then that raises the question of what the Trainer’s there for. If it’s an equal partnership then you would probably need new rules.
The thing is, what works in the video game/cartoon (the Trainer tells the ‘mon what to do, then the ‘mon does it without question) doesn’t directly translate well to a tabletop game.
I still want to run -mon in Sorcerer
I haven’t read any of the other comments, so apologies if this has already been suggested…but why don’t you just have your son play as the pokemon, instead of the catcher?
Start with your son’s favorite pokemon. Make each of the pokemon’s abilities or attacks or whatever a move. Then, once your son knows the system, you two can work together to convert the entire Pokedex into playbooks!
You can still collaborate with your son on making a monster catcher, but the catcher is basically a quest machine; he tells the pokemon what to do, the pokemon (as played by your son) does it and earns XP or whatever for it. You can deal with the rancher completely in the fiction, and let your son do the fun stuff with the pokemon themselves.
Thank you for all the responses! I posted this right before going to work and didn’t expect to see this kind of action on my post this soon. Thank you all.
Following that, lemme clarify a bit: I want to make a class that’s more like the tv show, not as much like the console game. I want the trainer to be as important as the monsters that they’re using to fight – the monsters are for utility, but they don’t have hands, or opposable thumbs, or the ability to speak. Plus, the interaction between the monsters and the human is important to me, including the monsters specifically trying to protect the trainer when the trainer gets his or herself into trouble.
I love the suggestions you guys have here. I don’t want to make the monsters their own playbooks, that seems like too much work and effort for either one of us to be able to play the class.
I like the idea of just stealing from druid and using that with a different flavor. That gives me a whole new spendable resource to play with and make other moves based around. When throwing out a monster, make a cha check to gain loyalty, spend that loyalty to get the monster to do what you ask. Another move to allow you to gain more loyalty. When the monster is out of loyalty, it’s ‘defeated’ – it runs from battle, goes back to it’s master, etc. Moves that let you spend your monster’s loyalty in a larger scale to gain more stuff – more powerful abilities.
The monster doesn’t need stats, just moves like you’d give to a monster. Then spend loyalty to make those moves like a druid would in shapechange form.
Here’s a point of confusion for me: Does the druid have to make rolls for the moves it makes while in shapechanged form? It seems like they’d have to, but the rules don’t say so.
No, druids don’t roll for the moves they get from Shapeshift, because they’re like monster moves.
Awesome. Thank you everyone!
Druid must spend one hold for every move he wants to trigger while shapehifted. If he rolled a 10+ he’ll have 3hold to spend, if he rolled a 6-, only 1hold.